Windows Server services security. Interactive user account

Windows Server services security

Windows Server services security. Interactive user account

Sometimes if you’re installing some application, additional service has been also created. Unfortunately it can’t work on standard permissions and you decided to give them local administrator account privileges. It works but it’s a really bad thing. It’s first step to have major problem with Windows Server services security. Interactive user account is not designed to be used for services.

Understanding the problem

Windows Server services security. Interactive user account
10itreporter service running on interactive user account

Running the service on user account is always a bad idea. Why? Because password of account which is used by service is stored in registry. It’s mean that possibility to get them is easy. After password will be compromised can be used for bad things.

How it works?

Let’s see the example. We have a service called 10itreporter. On every server start creating report with every service which is created in that OS. Cool and simple. Unfortunately it works on domain administrator account: 10it\administrator. It’s easy to get password from registry for that account. We need for that two things: SAPD tool and PSexec from PStools.

  1. Open cmd and go to the SAPD tool location,
  2. Type (10itreproter is a service name),
    SAPD 10itreporter

Unrelated to the piece above, simulation data:
+++
# Lowest-energy products of mixtures of solids, 0 K (computed)

3 NbCl5 + 5 Nd → 3 Nb + 5 NdCl3   -28.59 ± 0.5 eV
ThS2 + Gd2S3: no products of lower energy found
3 PCl5 + 5 Bi → 3 P + 5 BiCl3   -6.52 ± 0.5 eV
2 IrI3 + 4 PI3 → 9 I2 + 2 IrP2   -2.15 ± 0.5 eV


# Polymorphs of NbCl5 (±4 kJ/mol)

a) C2/m, 153.1 Å³ per formula unit, energy above the lowest 0.0 kJ/mol; a = 18.100 Å, b = 17.633 Å, c = 5.758 Å, β = 90.5 °
   Nb: 6 Cl at 2.25–2.55 Å
   Cl: 1 to 2 Nb at 2.25–2.55 Å

b) P2_1/c, 153.4 Å³ per formula unit, energy above the lowest 0.3 kJ/mol; a = 7.726 Å, b = 10.036 Å, c = 11.020 Å, β = 134.1 °
   Nb: 6 Cl at 2.25–2.56 Å
   Cl: 1 to 2 Nb at 2.25–2.56 Å


# Polymorphs of MgNb2S4Cl4 (±7 meV/atom)

A) P1, 210.2 Å³ per formula unit, energy above the lowest 0 meV/atom; a = 6.025 Å, b = 6.471 Å, c = 6.562 Å, α = 80.0 °, β = 68.1 °, γ = 62.3 °
   Mg: 4 S at 2.53–2.73 Å, 2 Cl at 2.55 Å
   Nb: 4 S at 2.42–2.62 Å, 4 Cl at 2.56–2.69 Å, 1 Nb at 2.76 Å
   S: 2 Nb at 2.42–2.62 Å, 1 Mg at 2.53–2.73 Å, 0 to 1 S at 2.24 Å
   Cl: 2 Nb at 2.56–2.69 Å, 0 to 1 Mg at 2.55 Å

B) Cm, 234.7 Å³ per formula unit, energy above the lowest 39 meV/atom; a = 6.245 Å, b = 11.405 Å, c = 7.281 Å, β = 115.2 °
   Mg: 3 S at 2.35–2.53 Å, 2 Cl at 2.64 Å
   Nb: 4 S at 2.46–2.53 Å, 4 Cl at 2.58–2.68 Å, 1 Nb at 2.84 Å
   S: 0 to 1 S at 2.07 Å, 2 Nb at 2.46–2.53 Å, 0 to 1 Mg at 2.35–2.53 Å
   Cl: 2 Nb at 2.58–2.68 Å, 0 to 1 Mg at 2.64 Å

C) C2, 217.8 Å³ per formula unit, energy above the lowest 31 meV/atom; a = 5.919 Å, b = 11.647 Å, c = 6.493 Å, β = 103.3 °
   Mg: 4 S at 2.46–3.02 Å, 2 Cl at 2.49 Å
   Nb: 4 S at 2.42–2.66 Å, 4 Cl at 2.57–2.64 Å, 1 Nb at 2.78 Å
   S: 2 Nb at 2.42–2.66 Å, 1 Mg at 2.46–3.02 Å, 0 to 1 S at 2.15 Å
   Cl: 0 to 1 Mg at 2.49 Å, 2 Nb at 2.57–2.64 Å


# Lowest-energy products of mixtures of solids, 0 K

NbCl5 + DyCl3: no products of lower energy found
Tl2S + BaS: no products of lower energy found
TcO2 + 4 Na -> Tc + 2 Na2O   -380 ± 13 kJ/mol
PdS + Na2S -> Na2PdS2   -14 ± 11 kJ/mol
4 Cr2Te3 + 4 U -> 5 Cr + Cr3Te4 + 4 UTe2   -790 ± 90 kJ/mol
ZnSe + Ce2Se3: no products of lower energy found
ReS2 + Bi: no products of lower energy found
Li2O + BeO: no products of lower energy found

* * *

# Relaxed crystal structures (computed, ±5 kJ/mol per atom)

Mg6WBi
Space group Amm2 (No. 38), 16 atoms in the conventional cell
Cell: a = 5.068 Å, b = 6.250 Å, c = 10.465 Å
Mg ×4 at 0.5000 0.2415 0.0832; neighbours 2 W at 2.95–3.14 Å, 8 Mg at 3.02–3.23 Å, 2 Bi at 3.13 Å
Mg ×2 at 0.5000 0.5000 0.8371; neighbours 10 Mg at 3.04–3.13 Å, 2 W at 3.13 Å
Mg ×4 at 0.0000 0.2349 0.9115; neighbours 8 Mg at 2.94–3.31 Å, 2 Bi at 2.95–3.15 Å, 2 W at 3.02 Å
Mg ×2 at 0.0000 0.5000 0.6652; neighbours 10 Mg at 3.03–3.11 Å, 2 Bi at 3.13 Å
Bi ×2 at 0.0000 0.5000 0.1675; neighbours 10 Mg at 2.95–3.15 Å, 2 W at 3.12 Å
W ×2 at 0.5000 0.5000 0.3409; neighbours 10 Mg at 2.95–3.14 Å, 2 Bi at 3.12 Å
Volume 165.8 Å³ per formula unit, formation energy 200 kJ/mol

---

Mo4O11
Space group P2_1/c (No. 14), 60 atoms in the conventional cell
Cell: a = 6.690 Å, b = 5.437 Å, c = 24.506 Å, β = 94.32 °
Mo ×4 at 0.8152 0.7147 0.5431; neighbours 4 O at 1.75–1.77 Å
Mo ×4 at 0.1654 0.7295 0.7788; neighbours 6 O at 1.86–2.00 Å
Mo ×4 at 0.5038 0.2274 0.8367; neighbours 6 O at 1.79–2.09 Å
Mo ×4 at 0.8435 0.7368 0.8982; neighbours 6 O at 1.75–2.15 Å
O ×4 at 0.2846 0.5116 0.6199; neighbours 2 Mo at 1.76–2.07 Å
O ×4 at 0.6402 0.0385 0.1840; neighbours 2 Mo at 1.79–1.98 Å
+++
The piece goes on here.

    The correct name be checked with Powershell by typing

    get-service *10it*
    Windows Server services security. Interactive user account
    Get-service Powershell command to see the name of service

    Normally display name is different that name which you should use in cmd to call service.

  3. You will receive information that user password for that service can’t be find in registry.
    SAPD can't find the password in registry
    Windows Server services security. Interactive user account

    Unfortunately is not a true. It’s only mean that you don’t have sufficient rights to see registry hive where password is stored. To solve that go to pstools folder and start PSexec by typing:

The piece is interrupted here by numbers from a calculation:
Crystal structures (calculated, machine-learned potential, ±0.05 eV/atom)

TiPdZn2
Space group Fm-3m (No. 225), 16 atoms in the conventional cell
Cell: a = 6.135 Å
Ti ×4 at 0.0000 0.5000 0.5000; neighbours 8 Zn at 2.66 Å, 6 Pd at 3.07 Å
Zn ×8 at 0.7500 0.7500 0.2500; neighbours 4 Pd at 2.66 Å, 4 Ti at 2.66 Å
Pd ×4 at 0.0000 0.5000 0.0000; neighbours 8 Zn at 2.66 Å, 6 Ti at 3.07 Å
Volume 57.7 Å³ per formula unit, formation energy -0.404 eV/atom

---

PdTl2
Space group I4/mcm (No. 140), 12 atoms in the conventional cell
Cell: a = 6.643 Å, c = 5.718 Å
Tl ×8 at 0.3359 0.8359 0.0000; neighbours 4 Pd at 2.87 Å, 11 Tl at 3.08–3.60 Å
Pd ×4 at 0.5000 0.5000 0.2500; neighbours 2 Pd at 2.86 Å, 8 Tl at 2.87 Å
Volume 63.1 Å³ per formula unit, formation energy -0.258 eV/atom

---

Pd3Tl
Space group I4/mmm (No. 139), 8 atoms in the conventional cell
Cell: a = 4.103 Å, c = 7.574 Å
Tl ×2 at 0.5000 0.5000 0.5000; neighbours 12 Pd at 2.79–2.90 Å
Pd ×2 at 0.0000 0.0000 0.5000; neighbours 8 Pd at 2.79 Å, 4 Tl at 2.90 Å
Pd ×4 at 0.5000 0.0000 0.7500; neighbours 8 Pd at 2.79–2.90 Å, 4 Tl at 2.79 Å
Volume 63.7 Å³ per formula unit, formation energy -0.323 eV/atom

---

YPd2Tl
Space group Amm2 (No. 38), 8 atoms in the conventional cell
Cell: a = 4.258 Å, b = 3.675 Å, c = 10.167 Å
Y ×2 at 0.5000 0.5000 0.1033; neighbours 7 Pd at 2.75–2.97 Å, 6 Tl at 3.51–3.66 Å, 4 Y at 3.68–4.26 Å
Tl ×2 at 0.0000 0.5000 0.3961; neighbours 7 Pd at 2.76–2.96 Å, 6 Y at 3.51–3.66 Å
Pd ×2 at 0.0000 0.0000 0.1676; neighbours 2 Pd at 2.71 Å, 3 Tl at 2.76–2.96 Å, 4 Y at 2.89 Å
Pd ×2 at 0.5000 0.0000 0.3329; neighbours 2 Pd at 2.71 Å, 3 Y at 2.75–2.97 Å, 4 Tl at 2.89 Å
Volume 79.6 Å³ per formula unit, formation energy -0.697 eV/atom

---

YbPd2Tl
Space group Fm-3m (No. 225), 16 atoms in the conventional cell
Cell: a = 6.688 Å
Yb ×4 at 0.0000 0.0000 0.5000; neighbours 8 Pd at 2.90 Å, 6 Tl at 3.34 Å
Tl ×4 at 0.5000 0.5000 0.0000; neighbours 8 Pd at 2.90 Å, 6 Yb at 3.34 Å
Pd ×8 at 0.2500 0.2500 0.7500; neighbours 4 Yb at 2.90 Å, 4 Tl at 2.90 Å, 6 Pd at 3.34 Å
Volume 74.8 Å³ per formula unit, formation energy -0.636 eV/atom

---

TmPd3
Space group Pm-3m (No. 221), 4 atoms in the conventional cell
Cell: a = 4.031 Å
Tm ×1 at 0.0000 0.0000 0.0000; neighbours 12 Pd at 2.85 Å, 6 Tm at 4.03 Å
Pd ×3 at 0.5000 0.0000 0.5000; neighbours 8 Pd at 2.85 Å, 4 Tm at 2.85 Å
Volume 65.5 Å³ per formula unit, formation energy -0.951 eV/atom

Crystal structures (±1.5 kcal/mol per atom)

### Tm3Pd4
Space group R-3 (No. 148), 42 atoms in the conventional cell
Cell: a = 12.907 Å, c = 5.637 Å
Tm ×18 at 0.8293 0.0411 0.7667; neighbours 9 Pd at 2.82–3.26 Å, 9 Tm at 3.38–4.35 Å
Pd ×3 at 0.6667 0.3333 0.3333; neighbours 2 Pd at 2.82 Å, 6 Tm at 2.83 Å
Pd ×3 at 0.6667 0.3333 0.8333; neighbours 8 Pd at 2.82–3.40 Å, 6 Tm at 2.93 Å
Pd ×18 at 0.0508 0.2666 0.7193; neighbours 7 Tm at 2.82–3.26 Å, 4 Pd at 2.90–3.40 Å
Volume 135.6 Å³ per formula unit, formation energy -159 kcal/mol
Same arrangement of atoms: Er3Pd4, Ho3Pd4, Lu3Pt4, Dy3Pd4

---

### YbTmPd2
Space group Fm-3m (No. 225), 16 atoms in the conventional cell
Cell: a = 6.864 Å
Yb ×4 at 0.0000 0.0000 0.5000; neighbours 8 Pd at 2.97 Å, 6 Tm at 3.43 Å
Tm ×4 at 0.5000 0.5000 0.0000; neighbours 8 Pd at 2.97 Å, 6 Yb at 3.43 Å
Pd ×8 at 0.7500 0.7500 0.7500; neighbours 4 Yb at 2.97 Å, 4 Tm at 2.97 Å, 6 Pd at 3.43 Å
Volume 80.8 Å³ per formula unit, formation energy -78 kcal/mol
Same arrangement of atoms: MgMnIr2, NaY2In, FeIr2Al, ZrCu2Al

---

### TmPdZn

    psexec -s -i -d cmd

    New cmd window will be shown. Type


    and check if you have system rights already.

(numbers from a calculation from elsewhere)
/*
## Relaxed crystal structures (calculated, from a machine-learned potential, ±3 kJ/mol per atom)

### LiVS3
Space group P-1 (No. 2), 10 atoms in the conventional cell
Cell: a = 5.628 Å, b = 6.120 Å, c = 6.616 Å, α = 108.48 °, β = 93.05 °, γ = 115.24 °
Li ×2 at 0.5549 0.7075 0.8585; neighbours 4 S at 2.51–2.54 Å
V ×2 at 0.7692 0.0633 0.5753; neighbours 5 S at 2.16–2.48 Å, 1 V at 2.82 Å
S ×2 at 0.0800 0.4288 0.8722; neighbours 1 S at 2.08 Å, 1 V at 2.33 Å, 1 Li at 2.51 Å
S ×2 at 0.5577 0.9733 0.2402; neighbours 2 V at 2.23 Å, 2 Li at 2.53 Å
S ×2 at 0.1776 0.2707 0.4388; neighbours 2 V at 2.16–2.48 Å, 1 Li at 2.54 Å
Volume 95.4 Å³ per formula unit, formation energy -447 kJ/mol

### Li2V2S5
Space group C2/c (No. 15), 36 atoms in the conventional cell
Cell: a = 9.798 Å, b = 6.196 Å, c = 11.480 Å, β = 114.02 °
Li ×8 at 0.6897 0.1218 0.8166; neighbours 5 S at 2.44–2.85 Å
V ×8 at 0.5917 0.6498 0.9477; neighbours 5 S at 2.17–2.44 Å
S ×8 at 0.2003 0.5006 0.5336; neighbours 2 V at 2.17–2.44 Å, 2 Li at 2.57–2.85 Å
S ×8 at 0.0821 0.8892 0.6426; neighbours 2 V at 2.27–2.29 Å, 2 Li at 2.48–2.54 Å
S ×4 at 0.5000 0.8387 0.7500; neighbours 2 V at 2.38 Å, 2 Li at 2.44 Å
Volume 159.1 Å³ per formula unit, formation energy -904 kJ/mol


# Relaxed crystal structures (computed, from a machine-learned potential, ±5 kJ/mol per atom)

### CrH20N2S2O14
Space group P2_1/c (No. 14), 78 atoms in the conventional cell
Cell: a = 6.067 Å, b = 12.783 Å, c = 9.432 Å, β = 107.09 °
Cr ×2 at 0.5000 0.5000 0.0000
H ×4 at 0.2685 0.1538 0.9556
H ×4 at 0.0782 0.1932 0.7939
H ×4 at 0.9876 0.1221 0.9150
H ×4 at 0.1508 0.0669 0.8216
H ×4 at 0.1647 0.4060 0.7941
H ×4 at 0.3966 0.3744 0.7606
H ×4 at 0.5461 0.3923 0.2851
H ×4 at 0.4732 0.3098 0.1602
H ×4 at 0.1573 0.5687 0.0857
H ×4 at 0.1720 0.6442 0.9576
S ×4 at 0.7521 0.3571 0.6112
N ×4 at 0.1225 0.1350 0.8718
O ×4 at 0.8977 0.2636 0.6217
O ×4 at 0.7287 0.4116 0.4705
O ×4 at 0.8670 0.4282 0.7354
O ×4 at 0.5223 0.3275 0.6229
O ×4 at 0.3295 0.3933 0.8393
O ×4 at 0.4496 0.3823 0.1836
O ×4 at 0.1937 0.5714 0.9915
Volume 349.6 Å³ per formula unit, formation energy -4314 kJ/mol

---

### HBr
Space group Pnma (No. 62), 8 atoms in the conventional cell
Cell: a = 5.496 Å, b = 6.070 Å, c = 5.383 Å
H ×4 at 0.9345 0.7500 0.1744
Br ×4 at 0.2527 0.7500 0.5153
Volume 44.9 Å³ per formula unit, formation energy -56 kJ/mol

---

### Li4MnV3O12
Space group P1 (No. 1), 20 atoms in the conventional cell
Cell: a = 4.823 Å, b = 4.852 Å, c = 8.132 Å, α = 89.04 °, β = 89.01 °, γ = 89.96 °
Li ×1 at 0.0118 0.9949 0.6983
Li ×1 at 0.5084 0.9972 0.8091
Li ×1 at 0.9865 0.4586 0.3166
Li ×1 at 0.4926 0.4781 0.2032
Mn ×1 at 0.9449 0.9997 0.0968
V ×1 at 0.4341 0.9969 0.4007
V ×1 at 0.0624 0.4927 0.9093
V ×1 at 0.5832 0.5150 0.6004
O ×1 at 0.2245 0.8524 0.2576
O ×1 at 0.3164 0.8262 0.5869
O ×1 at 0.1985 0.8225 0.9309
O ×1 at 0.7107 0.6747 0.4226
O ×1 at 0.7727 0.6963 0.0867
O ×1 at 0.7697 0.6580 0.7592
O ×1 at 0.2692 0.3565 0.7624
O ×1 at 0.1764 0.3332 0.0938
O ×1 at 0.2950 0.3129 0.4290
O ×1 at 0.7950 0.1880 0.9297
O ×1 at 0.7222 0.1972 0.5913
O ×1 at 0.7258 0.1492 0.2566
Volume 190.3 Å³ per formula unit, formation energy -4250 kJ/mol

---

### Ge3N4
Space group I-43d (No. 220), 28 atoms in the conventional cell
Cell: a = 6.781 Å
Ge ×12 at 0.7500 0.3750 0.5000
N ×16 at 0.2235 0.7235 0.7765
Volume 78.0 Å³ per formula unit, formation energy -79 kJ/mol


Relaxed crystal structures (computed, from a machine-learned potential, ±5 kJ/mol per atom)

Y2AsS
*/
-- end --

    Windows Server services security. Interactive user account
    PSexec tool which allow start cmd as system
  4. As system go back to SAPD folder and type ocne again:
    SAPD 10itreporter

    Password with dots should be visible.

    Windows Server services security. Interactive user account
    User account used for service is visible


It’s too easy to get user account password which is using for service. Too easy to grant them interactive account permissions. If there is really no way to start service on dedicated accounts, then create separated one which will be not able to login to any machine and give them minimal rights only to run service needed.

More information

SAPD tool – LINK

PSexec tools – LINK

Password theft of Windows DOMAIN administrator account – LINK

Password hack of Windows LOCAL administrator account – LINK